<<<
Crystal structure (computed, machine-learned potential, ±3 kJ/mol per atom)

Li2CoNi2O6
Space group Aea2 (No. 41), 44 atoms in the conventional cell
Cell: a = 9.797 Å, b = 4.931 Å, c = 8.307 Å
Li ×8 at 0.7509 0.8929 0.2516; neighbours 4 O at 1.95–2.11 Å
Co ×4 at 0.0000 0.0000 0.9972; neighbours 6 O at 1.90–1.92 Å
Ni ×4 at 0.0000 0.0000 0.3347; neighbours 6 O at 1.86–2.06 Å
Ni ×4 at 0.5000 0.0000 0.1638; neighbours 6 O at 1.86–1.90 Å
O ×8 at 0.5982 0.6686 0.4989; neighbours 2 Ni at 1.86 Å, 1 Co at 1.90 Å
O ×8 at 0.8916 0.1430 0.8276; neighbours 2 Ni at 1.86–2.06 Å, 1 Co at 1.90 Å, 2 Li at 1.95 Å
O ×8 at 0.1006 0.3301 0.6674; neighbours 2 Ni at 1.90 Å, 1 Co at 1.92 Å, 2 Li at 1.97–2.11 Å
Volume 100.3 Å³ per formula unit, formation energy -1491 kJ/mol
>>>

Starting at the line with "0.1006 0.3301", write out the rest of the lines above.

O ×8 at 0.1006 0.3301 0.6674; neighbours 2 Ni at 1.90 Å, 1 Co at 1.92 Å, 2 Li at 1.97–2.11 Å
Volume 100.3 Å³ per formula unit, formation energy -1491 kJ/mol